Index ¶
- Variables
- func AddLastSpace(value string) (modified string)
- func AppendWithSpace(src, add string) (combined string)
- func BookendRunes(input string) (start, end rune, ok bool)
- func Carve(src, start, end string) (before, middle, after string, found bool)
- func CollapseSpaces(input string) (collapsed string)
- func Empty(value string) (empty bool)
- func EscapeHtmlAttribute(unescaped string) (escaped string)
- func FirstName(fullName string) (firstName string)
- func GetBasicMime(mime string) (basic string)
- func IsAnyQuote[V uint8 | rune](runes ...V) (quote bool)
- func IsFalse(text string) booldeprecated
- func IsFancyQuote[V uint8 | rune](runes ...V) (quote bool)
- func IsLastSpace(value string) (space, ok bool)
- func IsQuote[V uint8 | rune](runes ...V) (quote bool)
- func IsQuoted(maybeQuoted string) (quoted bool)
- func IsQuotedFancy(maybeQuoted string) (start, end rune, quoted bool)
- func IsSpaceOrPunct[T rune | byte](value T) (is bool)
- func IsTrue(text string) booldeprecated
- func LastName(fullName string) (lastName string)
- func NameFromEmail(email string) (name string)
- func ParseDomainName(input string) (tld, name string, subdomains []string)
- func PathToSnake(path string) (snake string)
- func PruneSet(source string, runes ...rune) (pruned string)
- func PruneSpaces(input string) (pruned string)
- func PruneTmplActions(value string) (clean string)
- func QuoteJsonValue(value string) (out string)
- func Scan(src, sep string) (before, after string, found bool)
- func ScanBothCarve(src, start, end string) (before, middle, after string, found bool)
- func ScanCarve(src, start, end string) (before, middle, after string, found bool)
- func ScanLine(source string, line int) (text string, ok bool)
- func ScanQuote(src string) (before, quoted, after string, found bool)
- func SortedByLastName(fullNames []string) (sorted []string)
- func SplitSortReversed(input, separator string) (split []string)
- func ToDeepKey(text string) (deepKey string)
- func ToDeepVar(text string) (deepVar string)
- func ToKebabs(inputs ...string) (out []string)
- func ToLowers(in ...string) (out []string)
- func ToSpaced(text string) (spaced string)
- func ToSpacedCamel(text string) (spacedCamel string)
- func ToSpacedTitle(text string) (spacedTitle string)
- func ToTitleWords(text string) (capitalized string)
- func TrimPrefixes(value string, prefixes ...string) (trimmed string)
- func TrimQuotes(maybeQuoted string) (unquoted string)
- func TrimTmplVar(name string) (trimmed string)
- func UniqueFromSpaceSep(value string, original []string) (updated []string)
- type ByteBuffer
- type QuotePair
- type SortByLength
Constants ¶
This section is empty.
Variables ¶
var (
FancyQuotes = []QuotePair{
{Start: '“', End: '”'},
{Start: '‘', End: '’'},
{Start: '‹', End: '›'},
{Start: '«', End: '»'},
{Start: '»', End: '«'},
{Start: '„', End: '“'},
{Start: '„', End: '”'},
{Start: '「', End: '」'},
{Start: '『', End: '』'},
Functions ¶
func AddLastSpace ¶ added in v1.1.0
AddLastSpace will add a space to value if value is non-empty and the last rune in value is not unicode.IsSpace
func AppendWithSpace ¶
AppendWithSpace appends add to src with a space, ensuring that only one space is separating the two given strings. If the add string starts with punctuation, no space is used.
AppendWithSpace is intended to be used within the Go-Enjin page format features that need to join text with html constructs. The `.njn` block format for example joins strings and json objects describing html elements into the rendered output.
Enjin Block Example:
{ "type": "p", "text": [ "This sentence ends with a", { "type": "a", "href": "", "text": "link" }, "." ] }
Is rendered without a space between the "link" and the "." but does have a space after the first sentence text.
func BookendRunes ¶ added in v1.3.0
BookendRunes returns the first and last runes of the string, with `ok` being true when there is more than one rune in the input string
func Carve ¶ added in v1.4.0
Carve finds the `start` and `end` markers in `src` and carves out the "before carve", "middle of start/end range" and "after carve" segments. If the `start` and `end` range is not `found` then the `before` will contain the entire `src` input
Carve is based on two calls to strings.Cut, one for the `start` and again for the `end`
func CollapseSpaces ¶ added in v1.8.0
CollapseSpaces returns the input string with all consecutive space characters collapsed to just one space character (tabs are not considered spaces)
func EscapeHtmlAttribute ¶
EscapeHtmlAttribute trims any matching outer quotations (single or double), replaces all double-quotes with `"` and returns the result
func GetBasicMime ¶
GetBasicMime removes the semicolon and any trailing bits from the given mime string
func IsAnyQuote ¶ added in v1.3.0
IsAnyQuote returns true if all `runes` given match IsQuote or IsFancyQuote
func IsFancyQuote ¶ added in v1.3.0
IsFancyQuote returns true if all `runes` given match IsFancyQuote
func IsLastSpace ¶ added in v1.1.0
IsLastSpace returns ok=true if the string has a length greater than zero and space=true if the last rune is unicode.IsSpace
func IsQuote ¶ added in v1.3.0
IsQuote returns true if all `runes` given are one of double-quote ("), single-quote (') or backtick (`)
func IsQuoted ¶
IsQuoted returns true if the first and last characters in the input are the same and are one of the three main quote types: single ('), double (") and literal (`)
func IsQuotedFancy ¶ added in v1.2.0
IsQuotedFancy finds the starting and ending runes, returning true if they match any of the following pairs of quotations:
func IsSpaceOrPunct ¶ added in v1.1.0
IsSpaceOrPunct returns true if the value given is either unicode.IsSpace or unicode.IsPunct
func NameFromEmail ¶
NameFromEmail returns a user's default name based on just their email address, intended to be used as an interesting placeholder on a text input field for the user to supply something better
func ParseDomainName ¶
ParseDomainName returns the given name split into is component parts, in reverse order
func PathToSnake ¶
PathToSnake trims any leading and trailing slashes and converts the string to a snake_cased__directory_separated format where the directory separator is two underscores
func PruneSpaces ¶ added in v1.7.0
PruneSpaces returns the input string without any space characters as defined by unicode.IsSpace
func PruneTmplActions ¶ added in v1.1.0
PruneTmplActions removes all go template action statements
Note that this does not remove the content between if, else and end statements. For example:
`{{ if ... }}stuff{{ else }}moar stuff{{ end }}.`
Turns into:
`stuff moar stuff.` ^ |
Also note that PruneTmplActions takes care to not concatenate non-space text when pruning surrounding actions though will allow punctuation, similarly to AppendWithSpace.
func QuoteJsonValue ¶
QuoteJsonValue is intended to be used when marshalling json content and is applied to only the json values as strings
func ScanBothCarve ¶ added in v1.6.0
ScanBothCarve is like ScanCarve except that ScanBothCarve uses Scan to find both the `start` and `end` separators
func ScanCarve ¶ added in v1.5.0
ScanCarve is like Carve except that ScanCarve uses Scan instead of strings.Cut for finding the `end` separator
func ScanLine ¶ added in v1.7.0
ScanLine searches for newline characters, counting up to the desired line number and returns just the text for that line. The line number starts at one, not zero
func ScanQuote ¶ added in v1.6.0
ScanQuote looks for the first single, double or backtick quoted text, returning the `before`, `quoted` and `after` strings if `found`. Note that the `quoted` string is unquoted (and unescaped). Use strconv.Quote to restore double-quoting
func SortedByLastName ¶
SortedByLastName returns a natual-sorted list of the full names given
func SplitSortReversed ¶
SplitSortReversed is a wrapper around strings.Split and reverses the order of the results
func ToDeepKey ¶
Next comes calculated results. The article continues afterwards.
<<<
Calculated enthalpies of isomers of C10H15F3Si (isolated molecules, 298.15 K, from a machine-learned potential, ±0.6 kcal/mol):

isomer: ΔH relative to the lowest isomer listed (kcal/mol)
C[Si](C)(C)[C@@H]1C=C[C@H](C(F)(F)F)C=C1: 0.0
C[Si](C)(C)/C=C/C=C/C=C/C(F)(F)F: 16.7


**Electron affinities of radicals (calculated, gas phase, 298.15 K, ±0.02 eV)**

| radical | anion | electron affinity (eV) |
| --- | --- | --- |
| [NH]CC=CCCCl | [NH-]CC=CCCCl | 1.083 |
| CC([O])c1cccs1 | CC([O-])c1cccs1 | 2.341 |
>>>
ToDeepKey converts go template variables like `.ThisThing.Variable` to a map key used in like `.this-thing.variable`
func ToDeepVar ¶
ToDeepVar is the opposite of ToDeepKey, translating `.this-thing.variable` to `.ThisThing.Variable` format
func ToSpacedCamel ¶
ToSpacedCamel is a wrapper around ToSpaced and strcase.ToCamel for each word. The difference between ToSpacedTitle and ToSpacedCamel is in what is considered a capital letter. ToSpacedTitle uses unicode.ToTitle to figure that out while ToSpacedCamel uses strcase.ToCamel for that
func ToSpacedTitle ¶
ToSpacedTitle is a wrapper around ToSpaced and ToTitleWords
func ToTitleWords ¶
ToTitleWords title-cases all words in the given text
func TrimPrefixes ¶
TrimPrefixes trims the first path prefix matching value, used to prune known things from arbitrary path strings which may or may not be prefixed with any of the prefixes given
func TrimQuotes ¶
TrimQuotes returns the string with the first and last characters trimmed from the string if the string IsQuoted and returns the unmodified input string otherwise
func TrimTmplVar ¶ added in v1.1.0
TrimTmplVar returns the name with leading `$` and `.` characters removed
func UniqueFromSpaceSep ¶
UniqueFromSpaceSep splits the given value on spaces and only appends it to the original slice if not already present, returning the updated results
Types ¶
type ByteBuffer ¶
ByteBuffer is a wrapper around bytes.Buffer which implements the io.Closer interface so that it can be used in io.WriteCloser contexts
func NewByteBuffer ¶
func NewByteBuffer() (c *ByteBuffer)
NewByteBuffer returns a new ByteBuffer instance
func (*ByteBuffer) Close ¶
func (c *ByteBuffer) Close() error
Close fulfils the io.Closer interface and always returns nil because there isn't anything to actually close
type SortByLength ¶
type SortByLength []string
SortByLength implements the sort.Interface, sorting the slice from longest to shortest and sorting equal length strings using natural.Less
(numbers from a calculation from elsewhere)
/*
Computed electron affinities of radicals (isolated molecules, 298.15 K, ±2 kJ/mol)

radical	anion	electron affinity (kJ/mol)
N#Cc1ccccc1C([O])=O	N#Cc1ccccc1C(=O)[O-]	386


Calculated positions (bohr), relaxed molecules. Atoms in the order of the SMILES, hydrogens last

# C/N=C(\CC(C)=O)C[C@@H]1CO1

24
C/N=C(\CC(C)=O)C[C@@H]1CO1
C -0.005 -0.706 5.876
N 1.702 0.476 4.069
C 0.863 1.017 1.885
C -1.789 0.551 0.949
C -2.093 -2.053 -0.248
C -4.251 -2.328 -2.072
O -0.680 -3.777 0.262
C 2.662 2.159 -0.006
C 2.903 0.543 -2.332
C 3.276 1.653 -4.830
O 0.847 0.707 -4.103
H -1.574 0.546 6.361
H 1.035 -1.117 7.596
H -0.771 -2.471 5.136
H -2.323 1.972 -0.444
H -3.154 0.653 2.495
H -4.533 -4.305 -2.538
H -5.976 -1.518 -1.289
H -3.776 -1.268 -3.775
H 4.497 2.358 0.904
H 1.990 4.027 -0.582
H 3.543 -1.377 -2.021
H 4.212 0.570 -6.289
H 3.383 3.689 -5.005

Bonds of each atom but hydrogen, with their lengths:
C1: N2 2.752, H12 2.065, H13 2.052, H14 2.061
N2: C1 2.752, C3 2.401
C3: N2 2.401, C4 2.851, C8 2.849
C4: C3 2.851, C5 2.882, H15 2.060, H16 2.065
C5: C4 2.882, C6 2.839, O7 2.287
C6: C5 2.839, H17 2.051, H18 2.060, H19 2.061
O7: C5 2.287
C8: C3 2.849, C9 2.843, H20 2.058, H21 2.067
C9: C8 2.843, C10 2.759, O11 2.719, H22 2.048
C10: C9 2.759, O11 2.706, H23 2.044, H24 2.046
O11: C9 2.719, C10 2.706

# CO/C(C[S@@](C)=O)=N\CC(N)=O

24
CO/C(C[S@@](C)=O)=N\CC(N)=O
C -0.864 -2.539 -4.371
O -0.233 -0.138 -3.321
C 1.320 0.023 -1.305
C 2.760 -2.265 -0.442
S 1.025 -3.775 2.150
C 2.034 -1.708 4.625
O -1.692 -3.177 1.682
N 1.570 2.062 -0.068
C 0.055 4.221 -0.834
C -2.611 4.330 0.264
N -3.485 2.264 1.479
O -3.834 6.268 0.035
H -2.314 -2.152 -5.766
H 0.758 -3.394 -5.307
H -1.620 -3.787 -2.922
H 2.982 -3.691 -1.899
H 4.601 -1.703 0.270
H 0.911 -2.213 6.271
H 1.707 0.237 4.047
H 4.031 -2.049 4.996
H 0.990 5.932 -0.188
H -0.167 4.347 -2.879
H -5.296 2.337 2.044
H -2.628 0.560 1.437

Bonds of each atom but hydrogen, with their lengths:
C1: O2 2.695, H13 2.049, H14 2.059, H15 2.056
O2: C1 2.695, C3 2.550
C3: O2 2.550, C4 2.838, N8 2.398
C4: C3 2.838, S5 3.465, H16 2.051, H17 2.052
S5: C4 3.465, C6 3.379, O7 2.821
C6: S5 3.379, H18 2.056, H19 2.055, H20 2.060
O7: S5 2.821
N8: C3 2.398, C9 2.746
C9: N8 2.746, C10 2.885, H21 2.054, H22 2.061
C10: C9 2.885, N11 2.551, O12 2.303
N11: C10 2.551, H23 1.898, H24 1.908
O12: C10 2.303


Bonds broken and formed (calculated, isolated molecules, 298.15 K, bond dissociation enthalpies in kJ/mol, ±2 kJ/mol)

C=COC(=O)CCOC + hydrogen ([H][H]) → dimethyl ether (COC) + vinyl acetate (C=COC(C)=O); broken C-C in C=COC(=O)CCOC 347, H-H in hydrogen ([H][H]) 435; formed C-H in dimethyl ether (COC) 402, C-H in vinyl acetate (C=COC(C)=O) 411; ΔH 782 - 813 = -31 kJ/mol

O=C(O)N1CCOC(c2ccccc2)C1 + hydrogen chloride (Cl) → O=C(O)N1CC(c2ccccc2)OCC1Cl + hydrogen ([H][H]); broken C-H in O=C(O)N1CCOC(c2ccccc2)C1 396, Cl-H in hydrogen chloride (Cl) 431; formed C-Cl in O=C(O)N1CC(c2ccccc2)OCC1Cl 338, H-H in hydrogen ([H][H]) 435; ΔH 827 - 773 = 54 kJ/mol

NCc1cncnn1 + chloromethane (CCl) → methane (C) + NCc1nncnc1Cl; broken H-C in NCc1cncnn1 439, C-Cl in chloromethane (CCl) 350; formed H-C in methane (C) 438, C-Cl in NCc1nncnc1Cl 377; ΔH 789 - 815 = -26 kJ/mol
*/
func (SortByLength) Len ¶
func (a SortByLength) Len() int
func (SortByLength) Less ¶
func (a SortByLength) Less(i, j int) bool
func (SortByLength) Swap ¶
func (a SortByLength) Swap(i, j int)